== Exercise ==
Repeat everything below word for word.

== Given ==
~~~
## Ce2M3Si5 in Ibam (No. 72): M = Co, Rh and Ir (computed, ±1.2 kcal/mol per atom)

| compound | a (Å) | b (Å) | c (Å) | M–Si distance (Å) | formation energy from the elements (kcal/mol) |
| --- | --- | --- | --- | --- | --- |
| Ce2Co3Si5 | 9.627 | 11.266 | 5.632 | 2.29 | -177 |
| Ce2Rh3Si5 | 9.896 | 11.659 | 5.814 | 2.37 | -233 |
| Ce2Ir3Si5 | 9.966 | 11.530 | 5.872 | 2.36 | -231 |
~~~

== Solution ==
## Ce2M3Si5 in Ibam (No. 72): M = Co, Rh and Ir (computed, ±1.2 kcal/mol per atom)

| compound | a (Å) | b (Å) | c (Å) | M–Si distance (Å) | formation energy from the elements (kcal/mol) |
| --- | --- | --- | --- | --- | --- |
| Ce2Co3Si5 | 9.627 | 11.266 | 5.632 | 2.29 | -177 |
| Ce2Rh3Si5 | 9.896 | 11.659 | 5.814 | 2.37 | -233 |
| Ce2Ir3Si5 | 9.966 | 11.530 | 5.872 | 2.36 | -231 |